RT 270



Lecture: Wed. 11 AM – 1:05 PMRm: Ah Sc 104

Lab:Wed. 7:30 – 10:40 AM

Wed. 1:30 – 4:40 PMRm: Ah Sc 103

Loren SachsOffice: L & C 100C; Voice mail 714-432-5540

3 units


1.Merrill’s, Atlas of Radiographic Positions and Procedures, 13th edition

2.Applegate, The Sectional Anatomy Learning System, recommended

Course content:

An in depth study of the skull; including, paranasal sinuses, mandible, sella turcica, nasal bones, optic foramen, facial bones, and zygomatic arches. A study of the pelvic girdle and bony thorax along with an introduction to other Radiologic modalities; including, nuclear medicine, radiation therapy, and sonography principles.

Course objectives:

1.Identify sectional anatomical structures in relation to the skull, pelvic girdle, and bony thorax.

2.Perform radiographic procedures of the skull, pelvis girdle, and bony thorax.

3.Identify other radiology modalities including; nuclear medicine, radiation therapy, and sonography.

4.Demonstrate advanced radiographic technique.

5.Demonstrate knowledge to include; low dose radiography, correct use of beam limiting devices, correct beam alignment, and gonadal shielding.

6.Select the optimum exposure factors and radiographic accessories to maximize radiographic quality and limit radiation exposure to the patient.


1.Periodic quizzes may be unannounced.

2.Homework and class/lab assignments. Lab assignments are located online and should be brought to class.

3.Test dates TBD.

4.Special project

5.Comprehensive final exam. You must receive a ‘C’ (70%) or better on the final to pass this course. NOTE: No make-up tests will be given unless permission was obtained prior to the test.

Grading policy:

90 – 100 A

80 – 89 B

70 – 79 C

60 – 69 D; 69 and below are unacceptable for continuance in the program

Course outline: Dates and lecture topics are subject to change

Date / Lecture topic / Reading Assignment / Lab assignment
Aug 31 / Introduction/ Review of basic skull anatomy and positioning / M. v.2 Ch 20 / Introduction
Sep 7 / Sella turcica, petrous, and nasal bones / PA, Lat, AP axial, and Caldwell’s
Sep 16 / Facial bones and zygomatic arches
Topic statement due / Sella; Lat, and PA axial
Nasal bones; Lat and Water’s
Sep 23 / Review anatomy and positioning to date / Facial bones; Modified Water’s and Lateral
Zygoma; SMV
Sep 30 / Test 1
Optic foramen, mandible, and TMJ
Bibliography due / Mandible; PA, AP axial, and axiolateral
TMJ; Schuller’s
Oct 5 / Paranasal sinuses / Sinuses; Caldwell’s, Water’s, and Lateral
Optic foramen; Rhese
Oct 12 / Skull Midterm
Venipuncture equipment and regulations / VENIPUNCTURE
Oct 19 / Pelvic girdle and SI joints
Poster Due / M. v. 1 Ch 7 / VENIPUNCTURE
Oct 26 / Shoulder girdle; AC and SC joints / M. v.1 Ch 5 / Pelvic girdle; Judet views
Hip; Cross-table lateral
SI joints; oblique and axial
Nov 2 / Bony thorax; sternum and ribs
Shoulder girdle; clavicle and scapula / M. v.1 Ch 9 / Shoulder; AP, ‘Y’, and Grashey.
Nov 9 / Test 3 / Ribs; AP/PA and oblique
Clavicle; AP and axial
Nov 16 / HOLIDAY
Nov 23 / Radiation therapy; Introduction and basic principles
Oral presentations / M. v. 3 Ch. 34 / SC joints; PA and oblique
Sternum; RAO, lat
Open Lab
Makeup and Possible Simulations
Nov 30 / Sonography; Introduction and basic principles
Oral presentations / Simulation Lab
Dec 7 / Comprehensive positioning review
Oral presentations /


Dec 14 /


Ground rules:

1.All reading assignments are to be completed before the scheduled lecture. Assignments and tests will be announced in class.

Unrelated to the piece above, simulation data:
=====
Crystal structures (calculated, ±5 kJ/mol per atom)

PdTe2Br6
Space group P2_1/c (No. 14), 72 atoms in the conventional cell
Cell: a = 15.534 Å, b = 8.840 Å, c = 18.180 Å, β = 114.73 °
Te ×4 at 0.0228 0.3380 0.1538
Te ×4 at 0.8315 0.2864 0.9539
Te ×4 at 0.6390 0.8532 0.1586
Te ×4 at 0.6163 0.7779 0.9521
Pd ×4 at 0.0083 0.1707 0.5104
Pd ×4 at 0.5057 0.8313 0.0192
Br ×4 at 0.3664 0.4967 0.0100
Br ×4 at 0.2121 0.3302 0.3632
Br ×4 at 0.4198 0.8851 0.1059
Br ×4 at 0.8570 0.1959 0.6419
Br ×4 at 0.8174 0.8705 0.4059
Br ×4 at 0.6463 0.5810 0.1999
Br ×4 at 0.3587 0.8235 0.8943
Br ×4 at 0.7676 0.2605 0.8042
Br ×4 at 0.9390 0.5616 0.3151
Br ×4 at 0.9785 0.6679 0.1203
Br ×4 at 0.4820 0.2232 0.6930
Br ×4 at 0.8464 0.0069 0.9778
Volume 283.5 Å³ per formula unit, formation energy -323 kJ/mol

US
Space group Fm-3m (No. 225), 8 atoms in the conventional cell
Cell: a = 5.502 Å
U ×4 at 0.0000 0.5000 0.0000
S ×4 at 0.0000 0.0000 0.0000
Volume 41.6 Å³ per formula unit, formation energy -343 kJ/mol

Na2LiAuCl6
Space group Fm-3m (No. 225), 40 atoms in the conventional cell
Cell: a = 9.782 Å
Na ×8 at 0.7500 0.2500 0.7500
Li ×4 at 0.0000 0.5000 0.5000
Au ×4 at 0.0000 0.5000 0.0000
Cl ×24 at 0.7497 0.0000 0.0000
Volume 234.0 Å³ per formula unit, formation energy -1106 kJ/mol

H3BNF3
Space group Pbca (No. 61), 64 atoms in the conventional cell
Cell: a = 7.850 Å, b = 9.155 Å, c = 7.918 Å
B ×8 at 0.8950 0.1701 0.6596
H ×8 at 0.7952 0.9839 0.5230
H ×8 at 0.7528 0.1392 0.4291
H ×8 at 0.6428 0.0892 0.5957
N ×8 at 0.7619 0.0899 0.5442
F ×8 at 0.0493 0.1745 0.5736
F ×8 at 0.8359 0.3098 0.6933
F ×8 at 0.9134 0.0912 0.8085
Volume 71.1 Å³ per formula unit, formation energy -1433 kJ/mol

Pb2ZrSnO6
Space group Fm-3m (No. 225), 40 atoms in the conventional cell
Cell: a = 8.176 Å
Zr ×4 at 0.0000 0.5000 0.5000
Sn ×4 at 0.0000 0.0000 0.5000
Pb ×8 at 0.2500 0.7500 0.7500
O ×24 at 0.7522 0.0000 0.5000
Volume 136.6 Å³ per formula unit, formation energy -2043 kJ/mol

EuAl
Space group Pmmn (No. 59), 20 atoms in the conventional cell, origin choice 2
Cell: a = 5.771 Å, b = 9.585 Å, c = 10.032 Å
Eu ×4 at 0.2500 0.5678 0.4154
Eu ×4 at 0.2500 0.4482 0.8106
Eu ×2 at 0.2500 0.7500 0.0069
Al ×4 at 0.4900 0.7500 0.6846
Al ×4 at 0.2500 0.3921 0.1302
Al ×2 at 0.2500 0.2500 0.5423
Volume 55.5 Å³ per formula unit, formation energy -59 kJ/mol

SmCoGa5
Space group P4/mmm (No. 123), 7 atoms in the conventional cell
Cell: a = 4.210 Å, c = 6.816 Å
Sm ×1 at 0.5000 0.5000 0.0000
Ga ×1 at 0.0000 0.0000 0.0000
Ga ×4 at 0.5000 0.0000 0.3117
Co ×1 at 0.5000 0.5000 0.5000
Volume 120.8 Å³ per formula unit, formation energy -359 kJ/mol

Dy4Ni11In20
Space group C2/m (No. 12), 70 atoms in the conventional cell
Cell: a = 22.230 Å, b = 4.288 Å, c = 16.396 Å, β = 124.63 °
Dy ×4 at 0.7286 0.5000 0.8254
Dy ×4 at 0.3812 0.5000 0.6683
In ×4 at 0.6115 0.0000 0.6903
In ×4 at 0.7981 0.0000 0.9973
In ×4 at 0.3851 0.5000 0.4490
In ×4 at 0.4591 0.0000 0.6221
In ×4 at 0.4363 0.5000 0.2098
In ×4 at 0.7031 0.0000 0.5024
In ×4 at 0.8721 0.5000 0.8045
In ×4 at 0.4901 0.5000 0.9051
In ×4 at 0.6019 0.0000 0.9915
In ×4 at 0.7534 0.0000 0.7090
Ni ×4 at 0.8644 0.0000 0.8982
Ni ×4 at 0.2468 0.5000 0.3829
Ni ×4 at 0.4934 0.0000 0.8054
Ni ×4 at 0.6528 0.0000 0.8788
Ni ×2 at 0.5000 0.0000 0.5000
Ni ×4 at 0.4771 0.5000 0.3990
Volume 643.0 Å³ per formula unit, formation energy -1375 kJ/mol


Crystal structure (±0.03 eV/atom)

K5Na3Ta4Nb4O20
Space group P1 (No. 1), 144 atoms in the conventional cell
=====

2.All assignments must be completed for credit. Any late assignment will be automatically given a 50% reduction in grade.

3.No make-up tests will be given accept by instructor’s prior approval. Quizzes will not be made up.

4.Because of the comprehensive nature of the program, a course grade of ‘F’ will be issued if the final exam is not passed with a grade of ‘C’ (70%) or better regardless of the pre-final course grade.

5.Grading system will be announced in class. Class participation and attendance will be taken into consideration. Lab and lecture = final grade.

6.All students must adhere to the OCC Academic Honest Policy as approved by the Academic Senate. Violations will be pursued and can result in program dismissal.

7.More than three (3) absences constitutes NO CREDIT for the course. On the fourth unexcused absence, the student will be dropped from the class in accordance will OCC policy.

8.Attendance for the Final Exam is mandatory – NO ATTENDANCE will result in a final course grade of ‘F’.

9.Students MUST wear a current film badge during all lab sessions.

10.Closed toe shoes (no sandals) must be worn in the lab.

11.You must have an OCC password to access the computer for assignments as directed.


The student will be able to:

  1. Develop positioning skills applicable to specialized cranial exams, bony thorax, pelvic girdle, and shoulder studies.
  2. Apply principles of image analysis to examination in course.
  3. Demonstrate appropriate patient care skills and adherence to radiation protection practices.

Lab Grading Policy

Each week the number of points available for lab will vary based on the number of views required. You will be awarded a maximum of 20 points per lab, 10 points for correct anatomy identification and 10 points for image analysis and correction.